There’s a shift happening in earthquake science, and it’s not just in the tectonic plates. Results of a new five-year study reveal that the way experts model potential earthquakes is changing for good.

Experts behind the CyberShake project say they have identified a far more accurate and localized method of simulating earthquakes’ effects at specific locations. Based on the new models, LA is expected to see 10 to 50 percent more shaking across all magnitudes of earthquakes than previous models suggested.

The results have major implications for LA’s skyscrapers—and the future of building safety.

“We can’t predict earthquakes,” says Tom Jordan, a professor of geological sciences at USC and lead author of CyberShake. “But what we’re doing is a much better job of predicting what will happen when they occur.”


Developers and builders will have to reassess the security of “tall structures” in the aftermath of CyberShake’s findings— what specialists call 20-story buildings or more. According to John Vidale, director of the Southern California Earthquake Center, who run the survey, they will also have to find out how to construct stronger buildings in the future.

Approximately 14,000 buildings, including apartment buildings, were identified in 2014 at risk of collapse in a major earthquake. Scientists at UCLA have also launched a program to expand earthquake-resistant design for individual skyscrapers and earthquake-resistant design for entire communities.

And city law now requires tall buildings to be equipped with earthquake data-gathering tools.

In the decades leading up to CyberShake, scientists relied on retroactive models called Ground Motion Prediction Equations or GMPEs. These equations are divided into historical records of quakes from around the world.

CyberShake, which was launched in response to data showing that the Los Angeles Basin was moving differently from the previous calculations predicted, revealed that past methods resulted not only in very broad estimates, but also in largely incorrect ones. It relies instead on local conditions and existing geology.

“We’re shifting from thinking about how dangerous the quakes are by looking at past records, to calculating what the next ones will look like based on geology,” says Vidale.

“Instead of going to the track record, we’re looking at the physics of where we are and what’s coming next,” he says.

Historically, GMPEs have been used as the basis for building code design. But now, with CyberShake’s technology, its authors say that engineers can pair predictive seismograms with structural simulations to better design buildings. These are particularly important civic facilities, such as hospitals, dams and power stations.

It is also possible that, using CyberShake technology, engineers will be able to locate a building plan tailored to the seismic hazards specific to the proposed site.

Pasted in at this point: simulation data
/*
# Reaction enthalpies from bond strengths, computed (gas phase, 298.15 K, bond dissociation enthalpies in kcal/mol, from a machine-learned potential, ±0.5 kcal/mol)

NCNC(=O)CO + CCl → CNC(=O)CO + NCCl: ΔH -0.7 kcal/mol
  broken: N-C in NCNC(=O)CO 93.3, C-Cl in CCl 83.6
  formed: N-C in CNC(=O)CO 95.7, C-Cl in NCCl 81.9

O=C(CB(O)O)NCS + O → O=C(CB(O)O)NO + CS: ΔH 47.0 kcal/mol
  broken: N-C in O=C(CB(O)O)NCS 92.3, O-H in O 118.6
  formed: N-O in O=C(CB(O)O)NO 69.1, C-H in CS 94.8

O=C(CBr)NCCO + OO → OCO + O=C(CBr)NCO: ΔH -58.9 kcal/mol
  broken: C-C in O=C(CBr)NCCO 82.1, O-O in OO 50.1
  formed: C-O in OCO 98.7, C-O in O=C(CBr)NCO 92.4

* * *

Isomers (computed, isolated molecules, 298.15 K, from a machine-learned potential, ±0.9 kJ/mol)

**C10H19N**

| isomer | ΔH relative to the lowest isomer listed (kJ/mol) |
| --- | --- |
| CC(C)CN(C)/C=C/C1CC1 | 0 |
| CC(C)CN(C)/C=C\C1CC1 | 15 |

**C10H11FO2S**

| isomer | ΔH relative to the lowest isomer listed (kJ/mol) |
| --- | --- |
| CS(=O)(=O)C/C=C/c1ccc(F)cc1 | 0 |
| CS(=O)(=O)C/C=C\c1ccc(F)cc1 | 8 |

**C8H10O3**

| isomer | ΔH relative to the lowest isomer listed (kJ/mol) |
| --- | --- |
| CC#CCC(=O)/C=C(\O)OC | 0 |
| CC#CCC(=O)/C=C(/O)OC | 62 |

**C3H8FNO2S**

| isomer | ΔH relative to the lowest isomer listed (kJ/mol) |
| --- | --- |
| CCS(=O)(=O)NCF | 0 |
| CS(=O)(=O)CNCF | 35 |
| C[S@](=O)[C@@](N)(O)CF | 58 |

* * *

Distorted molecules, computed positions (Å) and forces (eV/Å, ±0.009). Atoms in the order of the SMILES, hydrogens last

Nc1ccc([C@@H](O)/C=C/[SiH3])cc1

Energy above the relaxed shape: 2.745 eV

{"atoms": ["N", "C", "C", "C", "C", "C", "O", "C", "C", "Si", "C", "C", "H", "H", "H", "H", "H", "H", "H", "H", "H", "H", "H", "H", "H"],
 "positions": [[-0.202, 3.507, 2.762], [-0.03, 2.638, 1.747], [0.261, 1.154, 2.028], [0.42, 0.339, 1.025], [0.441, 0.652, -0.316], [0.584, -0.434, -1.429], [1.953, -0.891, -1.33], [-0.349, -1.431, -1.428], [0.047, -2.733, -1.121], [-1.24, -4.082, -1.05], [0.174, 1.964, -0.562], [-0.001, 2.934, 0.311], [-0.694, 4.352, 2.458], [-0.49, 3.226, 3.584], [0.215, 0.908, 3.019], [0.616, -0.724, 1.17], [0.53, 0.141, -2.385], [2.6, -0.138, -1.13], [-1.325, -1.174, -1.431], [1.015, -3.022, -1.079], [-2.564, -3.431, -1.221], [-1.105, -5.047, -2.07], [-1.265, -4.846, 0.235], [0.154, 2.363, -1.752], [-0.166, 4.025, 0.121]],
 "forces": [[0.867, 3.69, -5.025], [1.364, -5.024, -2.672], [-1.555, 7.027, 0.31], [1.182, -4.458, -2.122], [-1.161, -0.346, -0.802], [4.677, 6.281, -0.132], [1.074, 0.418, 0.222], [1.704, -6.703, 1.973], [-4.537, 1.704, -1.056], [-0.522, 1.029, 1.175], [0.548, 0.314, -7.372], [-1.016, 3.855, 6.183], [0.466, -0.371, 0.401], [-1.579, -2.08, 4.803], [0.118, -1.036, 2.28], [-0.136, 0.039, 0.63], [-0.212, -0.143, 0.409], [-2.019, -1.43, -0.491], [-3.015, 0.716, -0.307], [3.076, -0.236, 0.208], [0.07, -0.055, 0.046], [0.276, -0.913, -1.062], [0.125, 0.244, -0.178], [0.034, -1.304, 3.135], [0.168, -1.217, -0.56]]}

CC(C)(C)CCC=O

Energy above the relaxed shape: 1.332 eV

{"atoms": ["C", "C", "C", "C", "C", "C", "C", "O", "H", "H", "H", "H", "H", "H", "H", "H", "H", "H", "H", "H", "H", "H"],
*/
The article goes on here.

New models also show that some geographical regions are more dangerous than previously thought. Those in large basins, such as LA and Mexico City, are particularly at risk because the ground is soft and deep, so much so that experts often compare the shake with the jiggling of the Jell-O bowl.

“In some areas of Los Angeles County, such as Century City, Culver City, Long Beach or Santa Monica, the new projections almost double the previous estimate of the type of ground shaking that is most threatening to a tall building,” according to the New York Times.

However, experts are quick to remind us that estimates are not guarantees.

“It doesn’t mean that the ground moves are going to be super high at all locations,” says Christine Goulet, co-authorand developer of CyberShake, Curbed. “It may increase the risk, effectively, but we don’t know how much.” That might mean that there will be more windowless skyscrapers in LA’s future. The strength of the building is determined by factors such as how much steel is used and how many open spaces and windows it has. Buildings with open spaces, such as atriums and open roadways, are much weaker in the event of an earthquake.

Moving forward, engineers and city officials will have to work together on how to implement these new predictions into safer building codes. But because building codes change every six years, there are many buildings in LA that are technically sound, but structurally sound, according to Goulet. Landlords and developers will have to decide whether to reinforce those buildings that were considered earthquake-safe as far back as the 1930s.

“People need to realize that codes are evolving over time,” Goulet warned. “As a society, we’re going to have to make choices.” Choices, Goulet says, about what era code should be used as a safety standard.

Seattle is one of the first cities to make that choice. It has announced that it will start using new CyberShake maps to determine building codes starting on December 1.

For now, engineers and scientists like Goulet are waiting in LA to hear when the new models will be taken into account.

“We’ve got to incorporate it,” said Jim Malley, a structural engineer and co-organizer of the conference to the New York Times. “We haven’t decided how to do that.”